Board of Trustees of The Public Employees' Retirement Fund of The State of Indiana v. Louis Sullivan

936 F.2d 988 | 7th Cir. | 1991

936 F.2d 988

OF the STATE OF INDIANA, Plaintiff-Appellant,
Louis W. SULLIVAN, Secretary of Health and Human Services,
and United States of America, Defendants-Appellees.

No. 90-3010.

United States Court of Appeals,
Seventh Circuit.

Argued April 19, 1991.
Decided July 15, 1991.

Michael Schaefer, Deputy Atty. Gen., Federal Litigation, Indianapolis, Ind., for plaintiff-appellant.

Thomas E. Kieper, Asst. U.S. Atty., Indianapolis, Ind., Edward L. Koven, Dept. of Health and Human Services, Region V, Office of General Counsel, Chicago, Ill., for defendants-appellees.

Before EASTERBROOK, MANION and KANNE, Circuit Judges.

[simulation data, not part of this page]
~~~
# Relaxed crystal structure (computed, ±0.03 eV per atom)

### Fe3O4
Space group Fd-3m (No. 227), 56 atoms in the conventional cell, origin choice 2
Cell: a = 8.371 Å
Fe ×8 at 0.3750 0.3750 0.8750; neighbours 4 O at 1.90 Å
Fe ×16 at 0.2500 0.2500 0.5000; neighbours 6 O at 2.04 Å
O ×32 at 0.0060 0.2440 0.5060; neighbours 4 Fe at 1.90–2.04 Å
Volume 73.3 Å³ per formula unit, formation energy -11.66 eV per formula unit


# Relaxed crystal structure (±3 kJ/mol per atom)

Na8CaTi3Si4P2O24
Space group P1 (No. 1), 126 atoms in the conventional cell
Cell: a = 8.936 Å, b = 8.936 Å, c = 21.546 Å, α = 90.06 °, β = 90.01 °, γ = 119.83 °
Na: neighbours 6 to 9 O at 2.25–3.04 Å
Ca: neighbours 6 O at 2.19–2.38 Å
Ti: neighbours 6 O at 1.78–2.22 Å
Si: neighbours 4 O at 1.58–1.69 Å
P: neighbours 4 O at 1.50–1.57 Å
O: neighbours 0 to 1 P at 1.50–1.57 Å, 0 to 1 Ca at 2.19–2.38 Å, 1 to 4 Na at 2.25–3.04 Å, 0 to 1 Ti at 1.78–2.22 Å, 0 to 1 Si at 1.58–1.69 Å
Volume 497.5 Å³ per formula unit, formation energy -11614 kJ/mol
~~~
The page goes on here.

EASTERBROOK, Circuit Judge.


When the federal government pays its share of the costs of a cooperative state-federal program, it underwrites part of the fringe benefits of the employees who carry out the program on behalf of the state. It is difficult, however, to define the proper share of the federal government. States are tempted to set up accounting systems that shift a disproportional share of the total costs of their employees to the federal government. Understanding this incentive, the federal government inspects the books to protect its interest, and it insists on a rule of neutrality: the state may not allocate to federal programs costs greater than those the state charges to itself for an equivalent slice of the employee's time.


The federal government audited Indiana's reimbursement for 1971-78 and concluded that the state made retirement contributions on behalf of federally-funded workers exceeding those on behalf of workers paid from state coffers. We simplify the facts to lay bare the nature of the dispute. Indiana has a defined-benefit retirement plan (the Public Employees' Retirement Fund of the State of Indiana, "PERF" for short) for all state and municipal employees. Indiana treats its Employment Security Division (IESD) as a separate entity for purposes of contributions to PERF. The IESD is indeed an unusual part of state government, because the federal government reimburses 100% of the costs of its administration of the unemployment compensation program, including the full salaries and benefits of state employees. 42 U.S.C. Secs. 502(a), 1101(c)(1)(A). Reimbursement of administrative expenses began in 1935 as a carrot to states considering unemployment compensation programs.


Retirement benefits in Indiana follow the standard pattern for workers in the public sector: payments depend on the number of years of service and the average salary during the years preceding retirement. The same formula is used to determine benefits for all state employees, including those of the IESD. An identical formula for benefits does not imply equal costs. Turnover has been slower in the IESD than elsewhere, so its retirees have both more years of service and higher terminal salaries than do workers at other agencies. Both the additional years and the higher salaries translate to higher pension benefits.


At the beginning of the audit period there were three categories of contributing agencies: municipal governments, the IESD, and other state agencies. If PERF's calculations showed that any of these three categories was underfunded (that is, if the capital balance of the account plus current contributions did not match the present value of promised benefits), PERF required the municipality or agency to increase the rate of contributions to eliminate the underfunding by the end of a fixed number of years. That number was 30 years for the IESD and other state agencies, 15 years for municipalities.


In 1972, when PERF's actuaries determined that the IESD's account would be exhausted in 3 1/2 years, Indiana began charging the IESD a higher rate, which would end the underfunding in 15 years. This meant that the federal government, funding the IESD pensions, was paying a higher percentage of the wage bill than the state contributed for employees of other agencies. Disparity in assessment was only half of the story; the state legislature did not appropriate all of the money PERF sought for state-funded agencies. Appropriations fell short of the amount required to eliminate the underfunding even within 30 years. The conjunction of the different periods for achieving full funding with the failure of the legislature to appropriate the full sums PERF assessed produced:

  Contribution Rates (% of gross payroll)
Fiscal Year                 IESD       State
1972                       13.77        4.98
1973                       13.77        4.76
1974 Qs 1 & 2              12.45        4.01
1974 Qs 3 & 4              12.45        2.89
1975                       10.16        3.62
1976                        9.15        6.00
1977                        8.54        6.00
1978                        7.82        6.00

Federal auditors demanded in 1980 that PERF repay the difference, which with the sums attributable to a few other agencies came to more than $6 million. Indiana balked, and after losing in the highest administrative tribunal (the Departmental Appeals Board of the Department of Health and Human Services) the state filed this action in 1982 against HHS seeking to block collection and prevent the government from reducing current payments in order to recoup. The United States eliminated any potential jurisdictional problem by intervening and making a counterclaim for the sum HHS had computed. The United States moved for summary judgment. Briefs were exchanged in March 1984, the case was argued in February 1985, and in June 1990 the district judge granted summary judgment in favor of the federal government.


Indiana contends that a memorandum written in 1959 on the topic of PERF's treatment of the IESD as a separate entity estops the United States to compare the IESD to other state agencies. The memo memorializes a meeting between PERF and regional officials of the Department of Labor; it refers to a letter written in 1945 by the head of the Department's office in Chicago. The 1945 letter and the memo could be read, as Indiana does, to accept full funding of the IESD's pension obligations even though other units of state government are underfunded; they could also be read, as the federal government does, to require comparable treatment of the IESD and other state agencies. No matter. Indiana wants money from the Treasury; it invokes estoppel to prevent the federal government from reducing current payments in order to make up what HHS believes to have been overpayments in the 1970s. OPM v. Richmond, --- U.S. ----, ----, 110 S.Ct. 2465, 2471-76, 110 L.Ed.2d 387 (1990), holds that courts may not alter statutory conditions for the drawing of public funds through the formula of estoppel.


According to 42 U.S.C. Sec. 502(a), states are entitled to "such amounts as the Secretary of Labor determines to be necessary for the proper and efficient administration" of the state's unemployment compensation program. Indiana wants a greater sum than the Secretary believes necessary for "proper" administration; to get it Indiana needs to address the legality of the Secretary's determination in 1982. Payments for the 1970s depend on the rules in force in the 1970s; it is not enough to contend that all was settled by a subordinate's letter in 1945 and a memo to file in 1959. Perhaps the Secretary has the authority to bind the United States by contract, but Indiana does not contend that either the 1945 letter or the 1959 memo (which no federal official signed) is a contract. Section 502 contemplates annual determinations and authorizes the Secretary of Labor (acting in this case through an appellate tribunal of HHS) to establish criteria. Different Secretaries may have different views of what is "proper and efficient administration". Before making a dramatic change in the way it assessed the pension contributions of the IESD in 1972, Indianapolis should have checked with Washington.


All that remains is Indiana's argument that the Departmental Appeals Board misinterpreted the law. Acting for the President, the Bureau of Budget issued a circular specifying reimbursable expenditures for all federal grant programs. Agencies charged by statute with particular programs adopted these government-wide rules as part of their own regulations. At the beginning of the audit period, the rules were contained in Budget Bureau Circular A-87. In 1973 the President transferred the rule-writing function to the General Services Administration, Executive Order No. 11,717, 38 Fed.Reg. 12,315 (1973), which promulgated Circular A-87 as a regulation. 45 C.F.R. Sec. 74.171 (1974). The GSA reissued Circular A-87 in 1974 without material change as Federal Management Circular 74-4. The Department of Health and Human Services, which acts for the entire national government in auditing claims for indirect costs (including pensions), has included Circular 74-4 in different versions of its own regulations. The current regulation is 45 C.F.R. Sec. 74.171(a), incorporating the circular by reference.

Part C.1 of Circular 74-4 provides:


1. Factors affecting allowability of costs. To be allowable under a grant program, costs must meet the following general criteria: ...


d. Be consistent with policies, regulations, and procedures that apply uniformly to both federally assisted and other activities of the unit of government of which the grantee is a part.


The auditor and a series of administrative bodies all determined that Indiana had not applied consistent standards to the IESD and other state agencies. They concluded that the IESD, as a part of the state government, must be compared with other state agencies--which used a 30-year period over which to amortize underfunding--rather than with units of local government using a 15-year period. They also observed that the legislature of Indiana had elected not to pay even the amount PERF thought essential to achieve full funding within 30 years. A comparison between actual payments by the IESD and actual payments by other state agencies made clear the lack of consistency.


Indiana attacks this decision on the ground that because the employees of the IESD have longer average tenure, a higher contribution rate is necessary to produce full funding. Yet HHS did not insist that Indiana use identical contribution rates. It concluded, rather, that Indiana had not derived its contribution rates by the use of consistent criteria. Indiana was not using different rates so that different agencies whose work forces had different age and tenure combinations could achieve full funding at the same time. Instead it set different amortization periods for the IESD and other agencies, and Indiana did not pay toward the pensions of state employees even the amounts called for by these different formulae. Paragraph C.1.d reflects a decision to protect the federal government by parity of treatment. Some states have higher wages than others; some have more generous pension plans than others; the federal government tracks these differences, allowing the state's willingness to pay out of its own pocket to supply vicarious representation to federal interests.


Whatever the state actually pays to state workers is the benchmark for measuring the federal government's share. Indiana pays its public workers partly in cash and partly in promises. Indiana is free to make that choice for itself but may not claim 100% in cash up front from the federal government if it is unwilling to put the retirement program for other state employees on an equivalently well-funded basis. The federal government has a legitimate concern that Indiana will promise its employees the moon but pay less when a crunch comes--after having collected enough from the federal government to pay the whole amount to the employees at the IESD. Even though the state puts the full faith and credit of Indiana behind PERF's obligations, including those to employees of the IESD, Indiana could choose to make the pension formula less generous. That would cut the state's future pension contributions, after the federal government had paid in full according to today's formula. Perhaps Indiana would be tempted to use the excess in the IESD's account with PERF to fund the benefits of other workers. (HHS believes that it is already doing so in the way it apportions investment income within PERF; Indiana denies the charge, and we need not determine who is right.)


If Indiana wants to top up the retirement account available to the IESD, it has only to adopt the same formula for (other) state workers. This could come to grief if Indiana moves toward full funding during a time of prosperity (the most tempting time to top up a pension plan). Prosperity means low unemployment, which means fewer workers at the IESD: its employment is countercyclical. In boom times the federal government makes less money available to fund the administration of unemployment bureaucracies. So when Indiana decides to catch up for itself, it may have trouble catching up for the IESD. In the worst case, the federal government would discontinue all payments under Sec. 502, leaving Indiana to fill the IESD account from the state's budget. Such possibilities produce sympathy with the state's argument that comparable treatment should mean comparable promises: a state treats federally-funded and state-funded workers consistently when it promises each the same pension formula and ensures (by pledging the state's full faith and credit) that these promises will be kept. All the state wants is the actuarial value of that promise from the federal government now, securing its position against the possibility that the national government's role in funding will shrink. From this perspective, how the state apportions its own payments over time would be irrelevant.


Whatever the attractions of this position to the states, it would be a nightmare for the federal government--which would find computations of state and federal shares much harder to make, and would face the specter (discussed above) of states cutting back on pensions after the federal government has paid. We deal here with the interpretation of a government-wide regulation by the agency charged with implementing this rule for the entire national government. Agencies possess substantial latitude to interpret their regulations, United States v. Larionoff, 431 U.S. 864, 872, 97 S.Ct. 2150, 2155, 53 L.Ed.2d 48 (1977); Udall v. Tallman, 380 U.S. 1, 16-17, 85 S.Ct. 792, 801, 13 L.Ed.2d 616 (1965); Homemakers North Shore, Inc. v. Bowen, 832 F.2d 408, 411-12 (7th Cir.1987), even regulations initially drafted elsewhere in the government. Pauley v. BethEnergy Mines, Inc., --- U.S. ----, ----, 111 S.Ct. 2524, 2534-35, 115 L.Ed.2d 604 (1991). Section 502 allows the Secretary to set a reimbursement policy--that is, to exercise judgment. That judgment is exercised, and the policy made, in the course of interpretation. HHS did not overstep permissible bounds when concluding that safety for federal taxpayers lies in consistent rules for determining cash contributions to pension funds, rather than consistent rules for determining the pension entitlements of the workers.